My Friend Really Hurt Me But Its Hard For Me To Not Forgive Her

How do you truly forgive a friend who hurt you so much?

There is no iron clad rule that says you must forgive them if your heart isn’t in it. Sometimes what other people do to others is so grievous and hurtful that it is not possible to totally forgive. But most of the time forgiveness is possible if the person truly wishes to do so.The first thing most people look towards is the reason or motivation behind what the person did to cause you harm or pain. If the person did something by accident or did not intend for the outcome to be what it actually was, then it is usually fairly easy to forgive once you are aware of what really happened. If the act was deliberate with w desired outcome that indeed happened, that might be different.I would suggest talking to the individual and getting down to what really happened and why they did what they did. See if you can determine whether their remorse is genuine or if they are just sad that they were caught. That can be a major factor in how you approach forgiveness.Another thing to consider is the history of this person. Have they done the same thing before to you or other people? If so, then their remorse is likely not genuine and you might decide that this is someone you no longer want in your life. Like they often say, past behavior is a pretty good indicator of future behavior. In other words, some people do change but you should not count on it. Make them prove it to you over the long run.One last thing. Sometimes people can do things to hurt you that cause little or no damage. Then at other times people can do great harm to others by their actions. If you have been subjected to extreme physical or emotional abuse at the hands of someone think long and hard about opening up yourself to that in the future. If you do decide to forgive that person make sure to protect yourself moving forward just in case. You owe it to yourself and loved ones to keep yourself out of danger moving forward.David PetersThe Customer Service Training Institute

Do you always forgive your friends more easily than strangers?

Relaxed crystal structures (calculated, ±6 kJ/mol per atom)

K7Fe5O16
Space group P1 (No. 1), 28 atoms in the conventional cell
Cell: a = 5.719 Å, b = 9.170 Å, c = 9.419 Å, α = 86.39 °, β = 88.09 °, γ = 85.12 °
K ×1 at 0.7536 0.1915 0.4797; neighbours 8 O at 2.60–3.55 Å
K ×1 at 0.7718 0.3367 0.0140; neighbours 8 O at 2.67–3.52 Å
K ×1 at 0.2645 0.9345 0.4474; neighbours 7 O at 2.67–3.24 Å
K ×1 at 0.1985 0.6532 0.0364; neighbours 6 O at 2.65–2.94 Å
K ×1 at 0.2075 0.4008 0.6686; neighbours 9 O at 2.64–3.53 Å
K ×1 at 0.7378 0.8842 0.8527; neighbours 8 O at 2.69–3.01 Å
K ×1 at 0.7353 0.6346 0.3799; neighbours 7 O at 2.67–3.22 Å
Fe ×1 at 0.3219 0.3867 0.2973; neighbours 4 O at 1.64–1.71 Å
Fe ×1 at 0.2230 0.0526 0.7828; neighbours 4 O at 1.63–1.72 Å
Fe ×1 at 0.6717 0.5675 0.7326; neighbours 4 O at 1.64–1.66 Å
Fe ×1 at 0.7914 0.9553 0.1943; neighbours 4 O at 1.69–1.85 Å
Fe ×1 at 0.2765 0.1400 0.0844; neighbours 4 O at 1.80–1.96 Å
O ×1 at 0.2195 0.3430 0.1376; neighbours 2 Fe at 1.71–1.96 Å, 3 K at 2.85–3.33 Å
O ×1 at 0.1596 0.1921 0.8958; neighbours 2 Fe at 1.72–1.94 Å, 2 K at 2.73–2.80 Å
O ×1 at 0.5728 0.7202 0.6455; neighbours 1 Fe at 1.64 Å, 3 K at 2.77–3.10 Å
O ×1 at 0.7183 0.9286 0.3692; neighbours 1 Fe at 1.69 Å, 4 K at 2.67–3.24 Å
O ×1 at 0.2586 0.2598 0.4204; neighbours 1 Fe at 1.64 Å, 4 K at 2.74–3.03 Å
O ×1 at 0.2538 0.9030 0.8872; neighbours 1 Fe at 1.64 Å, 3 K at 2.65–3.00 Å
O ×1 at 0.7335 0.4394 0.6164; neighbours 1 Fe at 1.66 Å, 4 K at 2.67–3.08 Å
O ×1 at 0.7937 0.7871 0.1295; neighbours 1 Fe at 1.69 Å, 3 K at 2.67–2.72 Å
O ×1 at 0.2082 0.5512 0.3358; neighbours 1 Fe at 1.65 Å, 4 K at 2.77–3.34 Å
O ×1 at 0.4624 0.0842 0.6909; neighbours 1 Fe at 1.63 Å, 4 K at 2.74–3.13 Å
O ×1 at 0.4748 0.5102 0.8511; neighbours 1 Fe at 1.65 Å, 3 K at 2.64–2.68 Å
O ×1 at 0.0782 0.0338 0.1917; neighbours 2 Fe at 1.80–1.85 Å, 3 K at 2.74–3.55 Å
O ×1 at 0.9127 0.5902 0.8191; neighbours 1 Fe at 1.66 Å, 4 K at 2.74–3.02 Å
O ×1 at 0.5877 0.0828 0.0875; neighbours 2 Fe at 1.81–1.85 Å, 2 K at 2.68–3.01 Å
O ×1 at 0.6084 0.3894 0.2764; neighbours 1 Fe at 1.65 Å, 3 K at 2.66 Å
O ×1 at 0.0043 0.0473 0.6758; neighbours 1 Fe at 1.64 Å, 4 K at 2.60–3.53 Å
Volume 491.0 Å³ per formula unit, formation energy -3849 kJ/mol

Cu2Cr3TaS8
Space group Pmna (No. 53), 28 atoms in the conventional cell
Cell: a = 7.058 Å, b = 6.958 Å, c = 9.903 Å
Ta ×2 at 0.5000 0.0000 0.5000; neighbours 6 S at 2.44 Å
Cr ×4 at 0.7500 0.2448 0.2500; neighbours 6 S at 2.38–2.42 Å
Cr ×2 at 0.5000 0.5000 0.5000; neighbours 6 S at 2.39–2.41 Å
Cu ×4 at 0.5000 0.2655 0.8733; neighbours 4 S at 2.24–2.28 Å
S ×8 at 0.7397 0.2536 0.4930; neighbours 1 Cu at 2.27 Å, 2 Cr at 2.41 Å, 1 Ta at 2.45 Å
S ×4 at 0.5000 0.0068 0.2539; neighbours 1 Cu at 2.28 Å, 2 Cr at 2.42 Å, 1 Ta at 2.44 Å
S ×4 at 0.5000 0.5262 0.7403; neighbours 1 Cu at 2.24 Å, 3 Cr at 2.38 Å
Volume 243.2 Å³ per formula unit, formation energy -1214 kJ/mol

Tl3TaS4
Space group I-43m (No. 217), 16 atoms in the conventional cell
Cell: a = 7.606 Å
Ta ×2 at 0.0000 0.0000 0.0000; neighbours 4 S at 2.28 Å
Tl ×6 at 0.0000 0.5000 0.5000; neighbours 4 S at 3.11 Å
S ×8 at 0.8272 0.8272 0.8272; neighbours 1 Ta at 2.28 Å, 3 Tl at 3.11 Å
Volume 220.0 Å³ per formula unit, formation energy -530 kJ/mol

MgCuLaFeO6
Space group Pc (No. 7), 20 atoms in the conventional cell
Cell: a = 5.150 Å, b = 5.308 Å, c = 9.329 Å, β = 123.40 °
La ×2 at 0.7609 0.7143 0.7499; neighbours 12 O at 2.33–3.23 Å
Mg ×2 at 0.2218 0.1933 0.7541; neighbours 6 O at 2.09–2.25 Å

Listen you rat bastard :-) , today is Monday and I have a hard time forgiving ANYONE. The problem is, I have what could be described as a photographic memory, so it's extremely difficult for me to forget the past. What I try to do is remind myself that forgiveness is a gift you give to yourself. That seems to help. Also, if a person apologizes to me, I can forgive them instantly.

If someone says 'I forgive, but I don't forget', do they really forgive? How do they show it or is it just lies?

Forgiving is extremely empowering and a huge relief it allows you to get back on with your life, if you don't forgive you end up being resentful for a long time. The never forget bit is important too. Forgiveness comes down to 2 different values Mercy and grace. Exercising either of them requires you not to forget the transgression (and nearly all humans will have a very hard time forgetting a betrayal anyway).Mercy would be offering forgiveness when someone asks for it and has repented, it doesn't require you do anything more than this , forgiving doesn't mean regression back to the former state of things it is simply holding no ill will towards the offender. You can forgive and ostracize someone (this is not a punishment this is indifference you just remove yourself from their company), and that is a valid response dependant on the value of the relationship and the number of transgressions.Grace is far harder. Grace is taking the unrepentant offender forgiving him regardless and finding it within yourself to help them, not regress things back to the former state of the relationship because that would be positively reinforcing a bad behaviour, but take them and yourself on a different path of understanding each other help them understand their evil and show them a way to act more virtuous by example.In both cases the relationship what ever it was will never be the same as it was, it could grow stranger or desolve altogether, but it should not be forgotten, because you have to learn from it to avoid the same mistake in the future, notice someone likely to do the same or learn not to push someone to some kind of behaviour. Usually this leads to more umderstanding and better communication skills.

Should I forgive my friend who believed rumors about me?

My ex-best friend started spreading rumors about me to my other friend and she believed them. We've been friends since 6th grade (11th now) and she should know me well enough that I would have NEVER done anything like that. Well, she believes me now, but I'm not sure if I can fully forgive her for what she has done. She sent me a message on facebook cussing me out and accusing me of the stuff she heard from my ex-best friend.

(I've told a teacher and he is telling my councilor. She's really hurt me)

Should you ever forgive a cheating boyfriend/girlfriend? If yes, why and under what circumstances?

What is wrong with you people? I hope that most of the people rooting for no are not wearing a christian cross hanging from their necks. We all make mistakes, and at the moment of doing so we dont understand fully the extent of our actions, otherwise we wouldnt make mistakes. Once we do, we change, never go back to that path, recover sight and stop being blinded by selfishness or impulsivity and make good, build great things and unify. You people have huge egos, have you never made a mistake and hurted other? We all have, maybe the lack of self observation you have makes it hard to acknowledge it. We all fail, get up, and learn, thats life. CHEATING HAS 0 TO DO WITH LOVE!!!! the person doing it is not thinking, its just like someone grabbing the car a little tipsy, is he really thinking that he can hit a kid and kill him? No. He is not thinking. Most people who cheat would rather die than loosing their loved one. Its a mistake. We all make mistakes. We all reivindicate. We all do good. If the person regrets what hes done and understands the fully extent of his mistake, why not forgive??? Who are you not to? Things dont get thrown away, they get fixed. No more division, unification and a prosper future full of love. Thats what matters.This coming from a psychologist of couples, have had couples with crisis and same problems,and it seems like cheating is worst than insulting your partner, these moral codes are crazy.Conclusion: yes. You forgive. Because you are nobody not to. We all make mistakes, learn and do better everyday. Unify as brothers and be happy that the issue is resolved and you made it. Loyalty comes in so many other ways every single day in the way the other person treats you with love, unconditional warmth and companion.

I made my friend cry and she won't forgive me after apologizing heaps! What should I do?

Well in class on Monday (it's Thursday now) I said something to make my friend really upset and she cried a little.. me and her are very close friends... I'd rather not say what I said.. but I said I was so sorry and it slipped out and I really didn't mean it and she said, "How can you not mean it?"

So the day after that, I brought her a box of her favourite chocolate and she said, "I don't want your stupid chocolate!" I know what I said was bad but I really truthfully don't think it was as bad as she makes it out to me.

So I've tried to be nice to her all this week by bringing her gifts, doing things for her and trying to talk to the guy she really likes but she doesn't appreciate any of it.

I know I'm in the wrong but is she also in the wrong now for not appreciating all the nice things I've done for her??